Count the lines further down that hold "atoms"?

~~~
Relaxed crystal structures (computed, ±0.03 eV per atom)

Na15Zn4Ta8Si9P9O72
Space group P1 (No. 1), 117 atoms in the conventional cell
Cell: a = 8.840 Å, b = 8.840 Å, c = 21.968 Å, α = 89.63 °, β = 89.53 °, γ = 60.17 °
Na: neighbours 5 to 8 O at 2.21–3.05 Å
Ta: neighbours 6 O at 1.87–2.11 Å
Zn: neighbours 4 to 6 O at 1.91–2.30 Å
Si: neighbours 4 O at 1.56–1.67 Å
P: neighbours 4 O at 1.48–1.59 Å
O: neighbours 0 to 1 P at 1.48–1.59 Å, 0 to 1 Zn at 1.91–2.30 Å, 0 to 3 Na at 2.21–3.05 Å, 0 to 1 Ta at 1.87–2.11 Å, 0 to 1 Si at 1.56–1.67 Å
Volume 1489.3 Å³ per formula unit, formation energy -320.61 eV per formula unit

---

Na3ZnTaSiP2O12
Space group Cc (No. 9), 80 atoms in the conventional cell
Cell: a = 15.229 Å, b = 8.810 Å, c = 8.823 Å, β = 124.04 °
Na ×4 at 0.7488 0.2674 0.4778; neighbours 6 O at 2.23–2.54 Å
Na ×4 at 0.9967 0.3698 0.7314; neighbours 7 O at 2.29–2.99 Å
Na ×4 at 0.3288 0.5613 0.9002; neighbours 9 O at 2.33–3.00 Å
Ta ×4 at 0.1046 0.2442 0.1476; neighbours 6 O at 1.91–2.08 Å
Zn ×4 at 0.8922 0.2706 0.3412; neighbours 5 O at 1.86–2.17 Å
Si ×4 at 0.8539 0.6101 0.4479; neighbours 4 O at 1.56–1.69 Å
P ×4 at 0.9970 0.0303 0.7819; neighbours 4 O at 1.49–1.59 Å
P ×4 at 0.1454 0.5995 0.0476; neighbours 4 O at 1.49–1.60 Å
O ×4 at 0.8505 0.4300 0.4482; neighbours 1 Si at 1.59 Å, 1 Zn at 1.98 Å, 2 Na at 2.23–2.29 Å
O ×4 at 0.1520 0.4212 0.0521; neighbours 1 P at 1.57 Å, 1 Ta at 2.08 Å, 3 Na at 2.51–2.73 Å
O ×4 at 0.0551 0.9214 0.7202; neighbours 1 P at 1.59 Å, 1 Ta at 1.91 Å, 1 Na at 3.00 Å
O ×4 at 0.9541 0.9396 0.8687; neighbours 1 P at 1.49 Å, 1 Zn at 2.03 Å, 1 Na at 2.34 Å
O ×4 at 0.2414 0.6554 0.2238; neighbours 1 P at 1.50 Å, 1 Zn at 2.17 Å, 2 Na at 2.35–2.39 Å
O ×4 at 0.7519 0.6849 0.2557; neighbours 1 Si at 1.67 Å, 1 Ta at 1.95 Å, 2 Na at 2.46–2.52 Å
O ×4 at 0.1422 0.6373 0.8677; neighbours 1 P at 1.60 Å, 1 Ta at 1.99 Å, 2 Na at 2.77–2.99 Å
O ×4 at 0.8537 0.6953 0.6029; neighbours 1 Si at 1.56 Å, 1 Zn at 1.86 Å, 1 Na at 2.68 Å
O ×4 at 0.0446 0.6504 0.0232; neighbours 1 P at 1.49 Å, 1 Zn at 2.07 Å, 1 Na at 2.33 Å
O ×4 at 0.9650 0.6736 0.4698; neighbours 1 Si at 1.69 Å, 1 Ta at 1.94 Å, 2 Na at 2.44–2.95 Å
O ×4 at 0.9146 0.1254 0.6238; neighbours 1 P at 1.50 Å, 3 Na at 2.33–2.44 Å
O ×4 at 0.0876 0.1355 0.9282; neighbours 1 P at 1.56 Å, 1 Ta at 2.04 Å, 2 Na at 2.40–2.55 Å
Volume 245.2 Å³ per formula unit, formation energy -52.18 eV per formula unit

---

Na3ZnTaSiP2O12
Space group Cc (No. 9), 240 atoms in the conventional cell
Cell: a = 15.447 Å, b = 8.860 Å, c = 21.591 Å, β = 90.56 °
Na ×4 at 0.0077 0.0034 0.5066; neighbours 6 O at 2.29–2.75 Å
Na ×4 at 0.1722 0.4879 0.1765; neighbours 6 O at 2.29–2.59 Å
Na ×4 at 0.3265 0.0532 0.8432; neighbours 6 O at 2.27–2.76 Å
Na ×4 at 0.0103 0.6447 0.7591; neighbours 7 O at 2.29–2.93 Å
Na ×4 at 0.3091 0.6977 0.7720; neighbours 7 O at 2.33–2.87 Å
Na ×4 at 0.1790 0.1502 0.4119; neighbours 8 O at 2.28–2.92 Å
Na ×4 at 0.4785 0.1576 0.4187; neighbours 8 O at 2.26–2.97 Å
Na ×4 at 0.3462 0.6196 0.0802; neighbours 7 O at 2.31–2.97 Å
Na ×4 at 0.0116 0.6811 0.0897; neighbours 7 O at 2.23–2.82 Å
Ta ×4 at 0.4989 0.4911 0.3520; neighbours 6 O at 1.88–2.10 Å
Ta ×4 at 0.1690 0.4933 0.0222; neighbours 6 O at 1.92–2.06 Å
Ta ×4 at 0.3359 0.0045 0.6864; neighbours 6 O at 1.89–2.07 Å
Zn ×4 at 0.0055 0.0093 0.6463; neighbours 5 O at 1.93–2.15 Å
Zn ×4 at 0.1628 0.5124 0.3166; neighbours 5 O at 1.93–2.20 Å
Zn ×4 at 0.3329 0.9829 0.9828; neighbours 6 O at 1.95–2.21 Å
~~~

3